'''
Bonds broken and formed, calculated (isolated molecules, 298.15 K, bond dissociation enthalpies in kJ/mol, ±1.8 kJ/mol)

CC=CCl + ammonia, N → CC(N)=CCl + hydrogen, [H][H]
Broken: C-H in CC=CCl 452.9, N-H in ammonia, N 448.6
Formed: C-N in CC(N)=CCl 430.0, H-H in hydrogen, [H][H] 435.4
ΔH = 901.5 - 865.4 = 36.1 kJ/mol

CC=CNC(C)=O + hydrogen peroxide, OO → methanol, CO + CC=CNC(=O)O
Broken: C-C in CC=CNC(C)=O 371.7, O-O in hydrogen peroxide, OO 209.5
Formed: C-O in methanol, CO 384.1, C-O in CC=CNC(=O)O 459.8
ΔH = 581.2 - 843.9 = -262.7 kJ/mol
'''

Copy the lines above from the one with "CC=CCl 452.9," on.

Broken: C-H in CC=CCl 452.9, N-H in ammonia, N 448.6
Formed: C-N in CC(N)=CCl 430.0, H-H in hydrogen, [H][H] 435.4
ΔH = 901.5 - 865.4 = 36.1 kJ/mol

CC=CNC(C)=O + hydrogen peroxide, OO → methanol, CO + CC=CNC(=O)O
Broken: C-C in CC=CNC(C)=O 371.7, O-O in hydrogen peroxide, OO 209.5
Formed: C-O in methanol, CO 384.1, C-O in CC=CNC(=O)O 459.8
ΔH = 581.2 - 843.9 = -262.7 kJ/mol

Important Sustainability Issues (Materiality)

Material Issue 3 Realizing mutual growth of employees and the company


We will promote work-style reform to improve "productivity per unit," "growth of individuals and job satisfaction" and "creativity" so that all employees as "human assets" may support the company and society.

Companies should be able to accommodate diverse work styles, promote the career development of individual employees, and support the upgrading and shifting of skills, while providing diverse forms of employment and opportunities. At the same time, employees should be continually learning once they have entered the workforce, acquiring new skill sets that suit the times, and grow while leading the way in value creation through education, training, and working day-to-day.

Given this social environment, at Mandom employees must take responsibility as Human Assets to provide support for the Company and society. The Company, in turn, shall seek to develop their capabilities as Human Assets and provide this diverse talent pool with opportunities for motivation and active engagement. Employee well-being relies on working for a company that they can feel good
about and where they can grow, and talented workers are important for the sustainable growth of the company. In today's era of rapidly changing values, both employee growth and company transformation are necessary.

Related SDGs

1 貧困をなくそう5 ジェンダー平等を実現しよう8 働きがいも経済成長も


Practice of work styles that enhance productivity and creativity

Creating a comfortable work environment for all employees

We have a flexible working hour system without core hours (in principle) that enables employees to work flexibly during work hours as well as to choose when to start and end work. We also have a work-from-home system that enables employees to choose their home or another family member's home as a place of work. This system has been introduced in light of an expected increase in the number of employees needing to balance work and caregiving. By using the two systems to promote hybrid work combining office work with remote work, we strive to create a comfortable work environment for all employees. Furthermore, we encourage employees to feel free to take childcare leave.

Creating a comfortable work environment for all employees

Flexible working hour system

Proposing hybrid-style work with fusion
between at office and at-home work

Work-from-home system

Promoting the proactive taking of childcare leave by employees

As part of our general employer action plan (between April 1, 2020 and March 31, 2023) based on the Act on the Promotion of Women's Active Engagement in Professional Life, we adopted the goal of achieving 100% of childcare leave taken by both male and female employees. Looking to achieve that goal, we conducted efforts such as having the Human Resources Division make proactive announcements aimed at having eligible employees take childcare leave and requiring three-party interviews between all eligible employees, their superior and the Human Resources Division. During a three-party interview, the eligible employee should be informed about the childcare support system, and a childcare leave plan should be submitted by his/her superior.

Example of initiatives
  • Abolishment of core time as a general rule as well as “introduction of flexible working hour system” that enables employees to work flexibly during work hours, not just at the start and end of them
  • “Introduction of work-from-home system” that covers “family residence” based on balance with caregiving
  • Proposing hybrid-style work with fusion between atoffice and at-home work by utilizing the above two systems
Trend in percentage of childcare leave taken
Supplementary information
  • Results of Mandom Corporation (non-consolidated) as of March 31 of each year
  • For percentages of childcare leave taken, percentages of childcare leave, etc. taken under Article 71-4, item (i) of the Ordinance for Enforcement of the Act on Childcare Leave, Caregiver Leave, and Other Measures for the Welfare of Workers Caring for Children or Other Family Members (Ordinance of the Ministry of Labor No. 25 of 1991) were calculated based on the provisions of the Act on Childcare Leave, Caregiver Leave, and Other Measures for the Welfare of Workers Caring for Children or Other Family Members (Act No. 76 of 1991).
  • For the results of male employees for FY2021, given that certain employees who were eligible to take childcare leave in FY2020 took that leave in FY2021, the number of employees who took childcare leave in FY2021 exceeded the eligible number, yielding a percentage result of over 100%.